== Request ==
Copy the lines below from the one with "0.7673 0.7742" on.

== Material ==
'''
## Relaxed crystal structure (calculated, machine-learned potential, ±3 kJ/mol per atom)

TlBa2Cu3O7
Space group Pmmm (No. 47), 13 atoms in the conventional cell
Cell: a = 3.796 Å, b = 3.867 Å, c = 11.600 Å
Ba ×2 at 0.0000 0.5000 0.6841
Tl ×1 at 0.0000 0.5000 0.0000
Cu ×2 at 0.5000 0.0000 0.8555
Cu ×1 at 0.5000 0.0000 0.5000
O ×1 at 0.5000 0.5000 0.5000
O ×2 at 0.5000 0.5000 0.8774
O ×2 at 0.0000 0.0000 0.8767
O ×2 at 0.5000 0.0000 0.6590
Volume 170.3 Å³ per formula unit, formation energy -1843 kJ/mol

## Relaxed crystal structures (±0.03 eV per atom)

### Ba2Cu3YO6
Space group I-4m2 (No. 119), 24 atoms in the conventional cell
Cell: a = 3.784 Å, c = 29.153 Å
Ba ×4 at 0.0000 0.5000 0.3198; neighbours 8 O at 2.75–2.78 Å
Y ×2 at 0.0000 0.0000 0.5000; neighbours 4 O at 2.15 Å
Cu ×4 at 0.5000 0.0000 0.4031; neighbours 2 O at 1.78–1.81 Å
Cu ×2 at 0.5000 0.0000 0.2500; neighbours 4 O at 1.89 Å
O ×4 at 0.5000 0.0000 0.3421; neighbours 1 Cu at 1.78 Å, 4 Ba at 2.75 Å
O ×4 at 0.5000 0.5000 0.2501; neighbours 2 Cu at 1.89 Å, 4 Ba at 2.78 Å
O ×4 at 0.5000 0.0000 0.4653; neighbours 1 Cu at 1.81 Å, 2 Y at 2.15 Å
Volume 208.8 Å³ per formula unit, formation energy -24.15 eV per formula unit

### Ba3Cu3Y3O10
Space group P1 (No. 1), 38 atoms in the conventional cell
Cell: a = 5.586 Å, b = 8.737 Å, c = 12.728 Å, α = 74.81 °, β = 78.43 °, γ = 75.64 °
Ba ×1 at 0.8595 0.9018 0.3260; neighbours 8 O at 2.69–3.03 Å
Ba ×1 at 0.5532 0.5484 0.3398; neighbours 8 O at 2.70–3.17 Å
Ba ×1 at 0.2592 0.2102 0.3251; neighbours 8 O at 2.70–2.97 Å
Ba ×1 at 0.7673 0.7742 0.6619; neighbours 8 O at 2.67–3.57 Å
Ba ×1 at 0.4191 0.4815 0.6510; neighbours 9 O at 2.59–3.63 Å
Ba ×1 at 0.1517 0.1059 0.6539; neighbours 8 O at 2.59–3.49 Å
Y ×1 at 0.6713 0.6757 0.9860; neighbours 8 O at 2.36–2.71 Å
Y ×1 at 0.3560 0.3050 0.0249; neighbours 7 O at 2.22–2.43 Å
Y ×1 at 0.9686 0.0084 0.0252; neighbours 7 O at 2.23–2.46 Å
Y ×1 at 0.1153 0.6118 0.1564; neighbours 5 O at 2.10–2.20 Å
Y ×1 at 0.5715 0.0550 0.8369; neighbours 5 O at 2.09–2.23 Å
Y ×1 at 0.8813 0.3887 0.8431; neighbours 5 O at 2.09–2.27 Å
Cu ×1 at 0.9934 0.4926 0.4972; neighbours 4 O at 1.88–2.11 Å
Cu ×1 at 0.6971 0.1723 0.5066; neighbours 3 O at 1.82–2.34 Å
Cu ×1 at 0.3046 0.8421 0.4839; neighbours 3 O at 1.81–2.41 Å
Cu ×1 at 0.4421 0.9438 0.1521; neighbours 5 O at 1.97–2.22 Å
Cu ×1 at 0.7959 0.2861 0.1468; neighbours 4 O at 1.96–2.02 Å
Cu ×1 at 0.2112 0.7172 0.8602; neighbours 4 O at 1.86–2.05 Å
O ×1 at 0.7705 0.7952 0.1345; neighbours 1 Cu at 1.98 Å, 3 Y at 2.19–2.59 Å, 2 Ba at 2.99–3.17 Å
O ×1 at 0.4756 0.4409 0.1393; neighbours 1 Cu at 1.96 Å, 3 Y at 2.20–2.71 Å, 2 Ba at 2.95–3.08 Å
O ×1 at 0.1220 0.1230 0.1376; neighbours 2 Cu at 2.02–2.07 Å, 2 Y at 2.32–2.33 Å, 2 Ba at 2.97–3.03 Å
O ×1 at 0.3077 0.8127 0.0824; neighbours 1 Cu at 1.97 Å, 3 Y at 2.19–2.37 Å
O ×1 at 0.9714 0.4637 0.0784; neighbours 1 Cu at 1.96 Å, 3 Y at 2.19–2.39 Å
O ×1 at 0.6220 0.1151 0.1497; neighbours 2 Cu at 1.96–1.99 Å, 2 Y at 2.40 Å, 2 Ba at 2.84 Å
O ×1 at 0.4961 0.5233 0.9026; neighbours 1 Cu at 2.05 Å, 3 Y at 2.27–2.38 Å, 2 Ba at 3.44–3.57 Å
O ×1 at 0.2074 0.1999 0.8968; neighbours 4 Y at 2.22–2.46 Å, 2 Ba at 3.49–3.63 Å
O ×1 at 0.9008 0.8806 0.9022; neighbours 1 Cu at 2.03 Å, 3 Y at 2.23–2.36 Å, 1 Ba at 3.49 Å
O ×1 at 0.9884 0.6007 0.8437; neighbours 1 Cu at 1.86 Å, 2 Y at 2.09–2.37 Å, 2 Ba at 2.75–3.26 Å
O ×1 at 0.6953 0.1918 0.9265; neighbours 4 Y at 2.16–2.23 Å
'''

== Reply ==
Ba ×1 at 0.7673 0.7742 0.6619; neighbours 8 O at 2.67–3.57 Å
Ba ×1 at 0.4191 0.4815 0.6510; neighbours 9 O at 2.59–3.63 Å
Ba ×1 at 0.1517 0.1059 0.6539; neighbours 8 O at 2.59–3.49 Å
Y ×1 at 0.6713 0.6757 0.9860; neighbours 8 O at 2.36–2.71 Å
Y ×1 at 0.3560 0.3050 0.0249; neighbours 7 O at 2.22–2.43 Å
Y ×1 at 0.9686 0.0084 0.0252; neighbours 7 O at 2.23–2.46 Å
Y ×1 at 0.1153 0.6118 0.1564; neighbours 5 O at 2.10–2.20 Å
Y ×1 at 0.5715 0.0550 0.8369; neighbours 5 O at 2.09–2.23 Å
Y ×1 at 0.8813 0.3887 0.8431; neighbours 5 O at 2.09–2.27 Å
Cu ×1 at 0.9934 0.4926 0.4972; neighbours 4 O at 1.88–2.11 Å
Cu ×1 at 0.6971 0.1723 0.5066; neighbours 3 O at 1.82–2.34 Å
Cu ×1 at 0.3046 0.8421 0.4839; neighbours 3 O at 1.81–2.41 Å
Cu ×1 at 0.4421 0.9438 0.1521; neighbours 5 O at 1.97–2.22 Å
Cu ×1 at 0.7959 0.2861 0.1468; neighbours 4 O at 1.96–2.02 Å
Cu ×1 at 0.2112 0.7172 0.8602; neighbours 4 O at 1.86–2.05 Å
O ×1 at 0.7705 0.7952 0.1345; neighbours 1 Cu at 1.98 Å, 3 Y at 2.19–2.59 Å, 2 Ba at 2.99–3.17 Å
O ×1 at 0.4756 0.4409 0.1393; neighbours 1 Cu at 1.96 Å, 3 Y at 2.20–2.71 Å, 2 Ba at 2.95–3.08 Å
O ×1 at 0.1220 0.1230 0.1376; neighbours 2 Cu at 2.02–2.07 Å, 2 Y at 2.32–2.33 Å, 2 Ba at 2.97–3.03 Å
O ×1 at 0.3077 0.8127 0.0824; neighbours 1 Cu at 1.97 Å, 3 Y at 2.19–2.37 Å
O ×1 at 0.9714 0.4637 0.0784; neighbours 1 Cu at 1.96 Å, 3 Y at 2.19–2.39 Å
O ×1 at 0.6220 0.1151 0.1497; neighbours 2 Cu at 1.96–1.99 Å, 2 Y at 2.40 Å, 2 Ba at 2.84 Å
O ×1 at 0.4961 0.5233 0.9026; neighbours 1 Cu at 2.05 Å, 3 Y at 2.27–2.38 Å, 2 Ba at 3.44–3.57 Å
O ×1 at 0.2074 0.1999 0.8968; neighbours 4 Y at 2.22–2.46 Å, 2 Ba at 3.49–3.63 Å
O ×1 at 0.9008 0.8806 0.9022; neighbours 1 Cu at 2.03 Å, 3 Y at 2.23–2.36 Å, 1 Ba at 3.49 Å
O ×1 at 0.9884 0.6007 0.8437; neighbours 1 Cu at 1.86 Å, 2 Y at 2.09–2.37 Å, 2 Ba at 2.75–3.26 Å
O ×1 at 0.6953 0.1918 0.9265; neighbours 4 Y at 2.16–2.23 Å